After coming to Ponyville, Twilight has had to adjust to life at the slower pace of Earth Ponies. She's learned how to be competitive in the Running of the Leaves, and she's learned how to coordinate the Winter Wrap-Up without using her magic. Can she master the art of gardening in time to grow an award-winning crop for the Harvest Festival?
Silly, Twilight. You can't eat eggplants raw.
That's not proper experimental protocol at all, Twilight!
In the show, she does seem hit-or-miss on the proper experimental process. Where was the control in Feeling Pinkie Keen? Maybe ponies haven't fully discovered the scientific method yet.
Yeah, she's more of a science fanfilly than an actual scientist, really.
That's kind of a scary thought, actually, if ponies can have ca.1940s-level technology without even knowing about the scientific method. Imagine what they'd be able to do once they do figure it out!
Breaded and fried, eggplant is delicious.
Hah! This was quite enjoyable, well in character for Twilight and others.
About her scientific skills, I chalk a lot of it up to the show being aimed primarily at children. (And in Feeling Pinkie Keen, the moral was all about Twilight letting her preconceptions and prejudices blind her, and being a bad scientist as a result.)
For something labelled with just the comedy tag, there were very scarce laughs in here. Actually, no laughs, just a few snickers. It's technically a comedy in that it skewers a normal situation in a comical manner, but perhaps adding the [slice of life] tag would be a good idea. It's more slice-of-life than comedy anyway.
Poor Twilight. It is fun tormenting characters, though.
MLP fanfic stories are filled with a boatload of stories with hay fries and very few with eggplant parmesan, which I'm sure civilized ponies would eat if they tried it. There's an Italian restaurant in my town that does the best eggplant lasagna...
“Knowledge is knowing that
Pasted in at this point: calculated results
/*
Relaxed crystal structures (calculated, ±0.07 eV/atom)

### RhAsTe
Space group P2_13 (No. 198), 12 atoms in the conventional cell
Cell: a = 6.141 Å
Te ×4 at 0.3777 0.6223 0.1223
As ×4 at 0.6225 0.3775 0.8775
Rh ×4 at 0.0110 0.9890 0.4890
Volume 57.9 Å³ per formula unit, formation energy -0.588 eV/atom
Same arrangement of atoms: RhAsSe, PtBiSb, PtAsS, IrSbSe

### TiRhAs
Space group F-43m (No. 216), 12 atoms in the conventional cell
Cell: a = 5.901 Å
Ti ×4 at 0.2500 0.2500 0.2500
As ×4 at 0.5000 0.5000 0.5000
Rh ×4 at 0.0000 0.5000 0.5000
Volume 51.4 Å³ per formula unit, formation energy -0.397 eV/atom
Same arrangement of atoms: BaSrSn, MoRhBi, CaZnSi, MnCoTe

### TiRhAs
Space group Pnma (No. 62), 12 atoms in the conventional cell
Cell: a = 6.338 Å, b = 3.800 Å, c = 7.369 Å
Ti ×4 at 0.5315 0.2500 0.6814
As ×4 at 0.7504 0.7500 0.8776
Rh ×4 at 0.6435 0.2500 0.0634
Volume 44.4 Å³ per formula unit, formation energy -0.973 eV/atom

### ZrRhAs
Space group F-43m (No. 216), 12 atoms in the conventional cell
Cell: a = 6.202 Å
Zr ×4 at 0.2500 0.2500 0.2500
As ×4 at 0.0000 0.5000 0.0000
Rh ×4 at 0.5000 0.5000 0.0000
Volume 59.6 Å³ per formula unit, formation energy -0.343 eV/atom
Same arrangement of atoms: NiBBi, CaAuBi, TiRhAs, IrCuTl

### SrRu2As2
Space group I4/mmm (No. 139), 10 atoms in the conventional cell
Cell: a = 4.165 Å, c = 11.026 Å
Sr ×2 at 0.5000 0.5000 0.5000
As ×4 at 0.0000 0.0000 0.6389
Ru ×4 at 0.0000 0.5000 0.7500
Volume 95.7 Å³ per formula unit, formation energy -0.705 eV/atom
Same arrangement of atoms: SrRu2P2

### RuAsTe
Space group P2_1/c (No. 14), 12 atoms in the conventional cell
Cell: a = 6.331 Å, b = 6.283 Å, c = 6.382 Å, β = 113.60 °
Te ×4 at 0.1567 0.3756 0.3662
As ×4 at 0.3522 0.6441 0.1708
Ru ×4 at 0.2840 0.9919 0.2946
Volume 58.2 Å³ per formula unit, formation energy -0.493 eV/atom

### U4Ru7As6
Space group Im-3m (No. 229), 34 atoms in the conventional cell
Cell: a = 8.292 Å
U ×8 at 0.2500 0.2500 0.7500
As ×12 at 0.0000 0.3120 0.0000
Ru ×12 at 0.0000 0.2500 0.5000
Ru ×2 at 0.0000 0.0000 0.0000
Volume 285.1 Å³ per formula unit, formation energy -0.728 eV/atom
Same arrangement of atoms: Lu4Ru7Ge6, Tm4Os7Ge6, Tm4Ir7Ge6, Sc4Ru7Ge6

### VRuAs
Space group F-43m (No. 216), 12 atoms in the conventional cell
Cell: a = 5.726 Å
V ×4 at 0.2500 0.2500 0.7500
As ×4 at 0.0000 0.0000 0.5000
Ru ×4 at 0.0000 0.0000 0.0000
Volume 46.9 Å³ per formula unit, formation energy -0.046 eV/atom
Same arrangement of atoms: MgAgSb, TiNiGe, MgCuSb, MnIrSn

-----

## Crystal structures (calculated, ±0.03 eV/atom)

### MgCuGe2O6
Space group P2_1/c (No. 14), 40 atoms in the conventional cell
Cell: a = 9.541 Å, b = 9.080 Å, c = 5.287 Å, β = 101.83 °
Mg ×4 at 0.7439 0.5077 0.4460; neighbours 6 O at 1.98–2.31 Å
Cu ×4 at 0.7449 0.3473 0.9554; neighbours 6 O at 1.97–2.40 Å
Ge ×4 at 0.5628 0.6577 0.8567; neighbours 4 O at 1.71–1.80 Å
Ge ×4 at 0.9653 0.6586 0.2612; neighbours 4 O at 1.70–1.77 Å
O ×4 at 0.8887 0.7136 0.5241; neighbours 2 Ge at 1.75–1.77 Å, 1 Mg at 2.31 Å
O ×4 at 0.6150 0.6820 0.1988; neighbours 2 Ge at 1.79 Å, 1 Mg at 2.25 Å
O ×4 at 0.8886 0.0111 0.7160; neighbours 1 Ge at 1.70 Å, 1 Mg at 2.03 Å, 1 Cu at 2.16 Å
O ×4 at 0.6475 0.9867 0.2446; neighbours 1 Ge at 1.71 Å, 1 Mg at 1.98 Å, 1 Cu at 1.99 Å
O ×4 at 0.3778 0.6446 0.7855; neighbours 1 Ge at 1.73 Å, 2 Cu at 1.98–2.40 Å, 1 Mg at 2.04 Å
O ×4 at 0.1523 0.6699 0.3314; neighbours 1 Ge at 1.75 Å, 2 Cu at 1.97–2.09 Å, 1 Mg at 2.12 Å
*/
The article goes on here.
a tomatoan eggplant is a fruit. Wisdom is knowing that it doesn't belong in a fruit salad.” — Miles Kington (slightly modified)3824823 Noting wrong with that.
Oh Twilight, you never fail to amuse.
Of course her biggest mistake was realizing that an eggplant is both a fruit (in the botanical sense, as in the seed bearing part of a plant) and a vegetable (in the gastronomical sense, as in it doesn't belong in a fruit salad).
Nice story, though.
I've never met an eggplant dish I liked yet, to be honest.
I added the slice-of-life tag. You're right, it's appropriate for the story.
I think [incoming headcanon] that the ponies are in the nebulous era between proper scientific research and an earlier try-it-and-see model.
At least there weren't any centipedes.
I've been disappointed with the lack of cuisine in most stories. How hard would it be for an author to get a vegetarian cookbook?
Dungeons and Dragons stats explained with a tomato (which is how the idea came to me):
In Onto the Pony Planet, I have a short bit where Twilight is getting frustrated in a kitchen, because the chef is presenting food items by their classification by chef, rather than their biological classification.
Well, the Seattle's Angel's review gave it a bit of a boost.
It's not the only food that's classified wrong for cooking purposes. Wikipedia has a long list of things that are called vegetables which really aren't.
There was actually a court case at some point where someone tried to claim that tomatoes should fall under vegetable regulations (taxes, tariffs, something like that) and the court's ruling basically boiled down to a couple dictionary quotes and "Nice try, smart-ass." (I don't have the cite handy, but it shouldn't be too hard to Google.)
There's all sorts of weird stuff in case law. The reason that a PT Cruiser can have tinted rear windows from the factory and a Dodge Charger can't goes back to a chicken tariff in the sixties, and nobody's bothered to change the law.
Eeww... Many will no doubt disagree, but in my own little world eggplant, zucchini, and other summer squash, are just cellulose inflated with water--nature's answer to Styrofoam. They have no use but to take up space.
I'm with you on that one. My dad always planted zucchini, since it grows no matter what, and pests won't touch it. One year, it cross-pollinated the cucumbers, so they tasted like zucchini, too.
In my experience eggplant does best when it is in a dish with other things, like a stew. Eggplant tempura is also pretty good.
The scientific method is essentially a refinement of Platonic philosophy, so maybe the ponies haven't had their own version of the ancient gadfly yet.
My personal theory is that Twilight is more of a polymath and bibliophile and less of a rigorous researcher. She is very good at learning things other people have already discovered and less good at finding things out for herself.
Ya know, I never thought about that, but thinking about it, she gave up on figuring out Pinkie Sense, and the only new thing I can recall she's ever done is finish Starswirl's spell. Many of the other unique spells she's used came from a book: she specifically mentioned this before the pony-to-breezie spell, as well as Rarity's 'glimmerwings' spell.
Also, I'm pretty sure in Celestia Sleeps In, one of the characters (probably Luna) actually referred to Twilight as a 'polymath.'
Very interesting writing style there... short, sharp one-liner paragraphs sandwiched in between to ease out the longer stretches. The characters feel slightly floppy though, like they aren't speaking and moving with enough vigor. I kind of expected a twist where the control eggplants she just left in her garden without any care would end up giving her gigantic prize-winning fruits, hmm.
I'm glad you noticed that; nobody else seemed to.
That would have been a funny twist....
Are you thinking that I should have used more action tags to go along with the dialogue, or was the dialogue itself flat and uninspired?
I feel it’s a mixture of both. More action or movement would definitely spice things up, especially during that long stretch of dialogue at the carnival. I think it would be good to actually slow down for a while there and describe something, or have some sort of action sequence that’s substantial enough to balance out the dialogue. That conversation is slightly too lengthy as it is, so it gives me the feel of a “static” scene, or “talking heads” among characters. If a conversation is to be of the standalone type, it either needs to punchy enough such that interrupting it would dramatically break its flow, or short enough such that you would not risk losing the reader. An example for the first type could be a high tension argument, and an example of the second type would be just a short joke cracked between two characters, a bit like what you got there between AJ and RD, before Twilight interrupts.
I find that short stories mostly from the SoL genre need to depend heavily on characterization to drive itself forward, because there isn’t enough space to develop and build up a convoluted, intricate plot, so the emphasis is really placed on the characters themselves. That’s just my opinion though :)
Alright, that's fair. I can see where I could have put in some worldbuilding--them passing a certain booth, perhaps, or Twilight or AJ actually getting a deep-fried caramel apple. Or even just an incidental meetup with a group of ponies.
That was a lot of fun, I really enjoyed Twilight's characterization. Thumbs up.
Do I see...eggplants?
Unrelated to the piece above, simulation data:
Crystal structure (computed, ±0.7 kcal/mol per atom)

Cd2CuGaS4
Space group Cm (No. 8), 16 atoms in the conventional cell
Cell: a = 14.561 Å, b = 3.905 Å, c = 6.814 Å, β = 116.77 °
Cd ×2 at 0.4996 0.5000 0.3512
Cd ×2 at 0.4927 0.0000 0.8177
Ga ×2 at 0.2491 0.5000 0.3965
Cu ×2 at 0.2535 0.0000 0.9338
S ×2 at 0.0760 0.0000 0.7510
S ×2 at 0.0734 0.5000 0.2352
S ×2 at 0.3081 0.5000 0.1411
S ×2 at 0.2973 0.0000 0.6235
Volume 173.0 Å³ per formula unit, formation energy -133 kcal/mol

* * *

## Relaxed crystal structure (calculated, machine-learned potential, ±0.03 eV/atom)

### K4MnO4
Space group P-1 (No. 2), 18 atoms in the conventional cell
Cell: a = 6.213 Å, b = 6.401 Å, c = 9.346 Å, α = 78.60 °, β = 71.39 °, γ = 67.34 °
K ×2; neighbours 6 O at 2.65–2.99 Å
K ×2; neighbours 5 O at 2.67–2.85 Å
K ×2; neighbours 4 O at 2.59–2.67 Å
K ×2; neighbours 5 O at 2.61–2.79 Å
Mn ×2; neighbours 4 O at 1.79 Å
O ×2; neighbours 1 Mn at 1.79 Å, 5 K at 2.61–2.74 Å
O ×2; neighbours 1 Mn at 1.80 Å, 5 K at 2.70–2.90 Å
O ×2; neighbours 1 Mn at 1.80 Å, 5 K at 2.60–2.85 Å
O ×2; neighbours 1 Mn at 1.80 Å, 5 K at 2.59–2.99 Å
Volume 161.9 Å³ per formula unit, formation energy -1.707 eV/atom


## Relaxed crystal structures (±0.05 eV/atom)

### SnBi3
Space group P1 (No. 1), 4 atoms in the conventional cell
Cell: a = 4.657 Å, b = 4.671 Å, c = 6.572 Å, α = 110.75 °, β = 105.71 °, γ = 96.33 °
Sn ×1 at 0.8767 0.8252 0.9518
Bi ×1 at 0.3635 0.4309 0.0443
Bi ×1 at 0.8710 0.3152 0.4369
Bi ×1 at 0.3888 0.9288 0.5671
Volume 125.3 Å³ per formula unit, formation energy 0.051 eV/atom

### Sm12Mn5C15
Space group P-62m (No. 189), 32 atoms in the conventional cell
Cell: a = 10.578 Å, c = 5.152 Å
Sm ×3 at 0.7941 0.7941 0.5000
Sm ×6 at 0.8130 0.2706 0.0000
Sm ×3 at 0.4259 0.4259 0.5000
Mn ×3 at 0.1493 0.1493 0.0000
Mn ×2 at 0.6667 0.3333 0.5000
C ×3 at 0.3223 0.3223 0.0000
C ×3 at 0.7970 0.7970 0.0000
C ×3 at 0.4495 0.4495 0.0000
C ×6 at 0.8054 0.2838 0.5000
Volume 499.3 Å³ per formula unit, formation energy -0.370 eV/atom
Same arrangement of atoms: Lu12Mn5C15, Dy12Mn5C15, Ho12Mn5C15

### LiCuF4
Space group P2_1/c (No. 14), 24 atoms in the conventional cell
Cell: a = 7.179 Å, b = 4.878 Å, c = 6.968 Å, β = 101.34 °
Li ×4 at 0.6481 0.2545 0.3393
Cu ×4 at 0.8216 0.7553 0.1891
F ×4 at 0.5945 0.5845 0.1922
F ×4 at 0.6979 0.0682 0.0926
F ×4 at 0.8187 0.9009 0.4403
F ×4 at 0.9411 0.4292 0.3054
Volume 59.8 Å³ per formula unit, formation energy -2.025 eV/atom

### Sr2Cu2WO7
Space group Cm (No. 8), 48 atoms in the conventional cell
Cell: a = 7.517 Å, b = 24.840 Å, c = 5.313 Å, β = 133.94 °
Sr ×4 at 0.7644 0.8791 0.0275
Sr ×4 at 0.7373 0.6215 0.0046
Cu ×4 at 0.7474 0.8101 0.5125
Cu ×4 at 0.7552 0.6901 0.5214
W ×2 at 0.8416 0.5000 0.5154
W ×2 at 0.1688 0.5000 0.4377
O ×2 at 0.1106 0.5000 0.0187
O ×2 at 0.3084 0.0000 0.1197
O ×4 at 0.0003 0.8225 0.5160
O ×4 at 0.5007 0.6802 0.0163
O ×4 at 0.5018 0.8269 0.5171
O ×4 at 0.0023 0.6737 0.0182
O ×4 at 0.2066 0.9373 0.4568
O ×4 at 0.3209 0.5610 0.6461
Volume 178.6 Å³ per formula unit, formation energy -1.712 eV/atom
The piece goes on here.
I presume that's the anti-Luigi? Has he got a thing for eggplants?
Waluigi, and yes.
I feel the urge to write a one-shot crackfic where Waluigi goes to Equestria, mistakes Twilight for an eggplant, and eats her.
Should have Wario come with him and mistake Fluttershy for garlic.
Nosflutteratu and later the Bats! episode have firmly established that Fluttershy is, indeed, a vampire; therefore, she's the antithesis to garlic.
Which would make Wario's bite toxic to her.
So, I take ut that without earth pony magic in her, Twilight won't stand a chance in the contest? Fruit or not.
Nopony can compete with Big Mac's giant cucumber.
Wish I knew what a cucumber is... hard to get things translated on a phone... Neverless, it sure is not easy to compete.
Besides its normal use sliced in salads and on some sandwiches, it's also what pickles are normally made out of.
Also, in America at least, it's sometimes used to refer to a penis (which is the joke).
There was a joke? Hm... not that funny. And thanks for the information.
It was meant to be a subtle nod to the headcanon that Big Mac is well-endowed.
I need to figure out how to get something like Google Translate to work well on my phone... I have no clue what well-endowed means.
Has a bigger than average penis.
4857395 did I not put that togheter...
A bit rough for Twilight, you'd think some pony would praise her for trying her best even if she didn't win, only Rainbow seemed to have her corner at all. Applejack seemed down right Tribalist.
They were all too busy laughing at the idea of a unicorn growing crops.
I'm sure AJ would be appropriately sympathetic. She'd know right from the get-go that Twilight won't win.
I must confess I didn't get these bits.
I actually have a book on the history of plumbing. it's genuinely facinating.
Quite a shock, I don't usually find any proofreading errors in your stuff.
Here's me thinking you were an intellectual, and all this time it turns out you're a man of the people.
Faved and thumbed.
Loved Twilight.
The fave, however is for capturing AJs voice and affect.
At the time this was written, it was assumed that Rarity's dad was an earth pony, which would make her half earth pony, and thus (presumably) make her more adept at growing things. We now know that he isn't, but then again, now he's named Hondo Flanks, too.
I've always assumed that what sets earth ponies apart from unicorns and pegasi (and why they can fit in as equals even though they can't cast magic and can't fly) is that they're very good at growing things, building things, and overall strength and endurance. Rarity has the latter two traits in canon, so it made sense to me that she's biologically a half-breed.
It is. I read all sorts of stuff like that. Not so much on plumbing (although perhaps I should), but lots of other subjects.
I've got a few very good pre-readers/editors, who generally only miss stuff if I add it in at the last minute. This story was published long before they came onboard.
Wait until you get to Celestia Sleeps in with a Vengeance.
Thank you!
Botanically speaking, a fruit is a seed-bearing structure that develops from the ovary of a flowering plant, whereas vegetables are all other plant parts, such as roots, leaves and stems. By those standards, seedy outgrowths such as apples, squash and, yes, tomatoes are all fruits, while roots such as beets, potatoes and turnips, leaves such as spinach, kale and lettuce, and stems such as celery and broccoli are all vegetables.
The outlook is quite different in culinary terms, however. A lot of foods that are (botanically speaking) fruits, but which are savory rather than sweet, are typically considered vegetables by chefs. This includes such botanical fruits as eggplants, bell peppers and tomatoes.
The fruit vs. vegetable debate can sometimes reach such a fever pitch that the law must step in. In the 1893 United States Supreme Court case Nix. v. Hedden, the court rule unanimously that an imported tomato should be taxed as a vegetable, rather than as a (less taxed) fruit. The court acknowledged that a tomato is a botanical fruit, but went with what they called the "ordinary" definitions of fruit and vegetable — the ones used in the kitchen.
I actually raised eggplants one year, out of curiosity. The only interesting thing about them is the thorn-like cap where the stem meets the fruit. It makes the plant look like something from a time when dinosaurs roamed the earth.
I raised several generations of squash (curcubita pepo) too, and found that the one species includes a huge variety of cultivars. They'll cross-breed with each other, too. I had digital-camo squash before I gave up that game.
Eggplants are kind of cool, although I don't know many things that can be made from them that I like. Then again, I've never tried a fruit salad with raw eggplant in it, so maybe I shouldn't bash them until I've done that.
When I was younger, my dad learned that zucchini and cucumbers could cross-pollinate. That was a terrible surprise: all our cucumbers tasted like zucchini.
I don't like to eat eggplants, don't like to look at them, they even feel weird. They even have a weird name here, what kind of vegetable is "Aubergine". Not to mention my grocery budget crumbles at the thought of them.
Their use as an emoji is sublime though
Wrote that about halfway into the story, and now I know they're not a vegetable. Hm.